I got my new tank up and running over the weekend after a few minor setbacks. Â It's a 58 gallon and lucky for me it has to be cycled because I still can't decide what I want to put in it. Â Every day I decide on a new way to go and then keep second guessing myself. Â It's my first new tank in years so I want to do it right. Â I used play sand as the substrate and although I thought I rinsed it well it took about 12 hours to settle down. Â The fog made it hard to place the rocks and plants in since I couldn't see what I was doing. Â Once the fog had cleared a bit I rearranged everything to my liking. Â Now I want to rip up all my other tanks and put in sand! Â It looks so nice and natural. Â I'll put pics up later.
No announcement yet.
My new tank
Re: My new tank
Here's a shot of my new tank. Â It has two fake plants from one of my other tanks to aid in the cycling. Â I'll take those out once the tank is stable. Â The others are real, my first attempt. Â The tank is one of those 58 tall tanks. Â It's 36" long.58G Malawis
10G planted
Re: My new tank
eklikewhoa-I hope I have better luck with it. Â It was hard work putting it in since you can't just dump it in (learned that the hard way-SPLASH). Â If I decide to convert my others to sand I'll try to find some of the pool sand.
szidlon-Well, I really like severums but several people have told me they will destroy my plants. Â I spent a lot of money on them so I'd like them to stay in there. Â I could always buy a small tank and make a planted tank but my husband may think I'm nuts already with the 4 we have in our tiny apartment. Â I also like the eartheaters but they may dig up my plants too. Â (and kick up sand). Â I was also considering discus but I think they may be out of my price range. Â I am also considering angels (thanks Ellen!) but haven't decided if they are the way I want to go. Â Sorry to give you such a lengthy response. Â When I decided to get a new tank I didn't realize how hard it would be to pick fish.
Basically, here's what I want: Â Fish that won't destroy plants (the occassional nibbling or uprooting is fine), thrive in 58 gallon, and some interaction. Â What I mean by the last one is I want a fish that realizes I'm out here. Â I like fish that come to the front of the tank when I walk by or feed them. Â If anyone can suggest a fish that fits that criteria that I haven't thought of let me know. Â I have until my tank is cycled to decide. Â I will be able to upgrade to a larger tank in about two years so that does make my options a little greater.58G Malawis
10G planted
Re: My new tank
ANGELS! ÂÂ They're the way to go. That tank is very nice, I think only one thing could make it better....
If you want discus, there are people on here who breed them and will almost definately get you a better price than what you'd pay in-store.
Maybe if you put up a want to buy ad on that board with your price range, then somebody'd be able to helpyou out.
Re: My new tank
Ellen-I am leaning towards angels as of right now. Â Let me ask you a question. Â Do they do better in a species tank or with other tankmates? Â I checked out the website you suggested and it was great.58G Malawis
10G planted
Re: My new tank
Angels will definately know you're there, they seem to have endless appetites. There are also people here that breed Angels so when you decide what you want you could post a wanted ad in the Fish Market.
I also have some Cardinal Tetras in with mine and two German Blue Rams.
Of course my Discus also follow my every move looking for a handhout. Â I'm with Ellen on the Angels to start with. Â You can always get more tanks and then have your Discus.Reasoning with some people is like trying to nail jello to a wall...
Re: My new tank
Hello, CONGRATS on your new tank. It's always exciting setting it up! I have 6 lg angels in a 90gal with long fin rosys,corys,synodontis catfish and german rams. The angels do fine with everyone, but I did have neons at one time, unfortunaetly they disappeared one at a time untill I took them out. Angels can open their mouths fairly wide. I love keeping angels. the only fish that angels seem to have a problem with is other angels, but that is natural. have fun!!
Re: My new tank
get something different - no angels, try something like keyhole cichlids, or cryptoheros - they only tear things up if they mating. or plecos- fancy ones.Plecos:
L083 (Gibby)
L104 (Clown)
L147 (Peckoltia sp.)
L155 (A. Hystrix)
L310 (Red Fin Bruno)
LDA72 (BN)
LDA76 (False Zebra)
Rineloricaria parva (whiptail)
Rineloricaria lancelota
Re: My new tank
Armadillo_Del_Rio-that's kind of what my other tank is like. Â I had wanted to add a keyhole cichlid in there but I couldn't find one. Â Do you know where to get one? Â I've been back and forth on convicts. Â I don't know what I'd do with all the fry. Â I hear they breed like no other. Â Right now I'm using it as a grow out tank so when we move next year I'll have some nice sized ones for our new tanks we will be purchasing. Â In there I have a juv gt, a brown knife, a juv leporinus, and some dithers. Â We have a green severum in QT and plan on getting another red severum. Â If I can find a keyhole that would be nice. Â
What follows is calculated results that someone left in the text.
## Reaction enthalpies from bond strengths (calculated, isolated molecules, 298.15 K, bond dissociation enthalpies in kJ/mol, from a machine-learned potential, ±2 kJ/mol)

c1ccc(C2=NNCC2)cc1 + Cl -> ClC1CNN=C1c1ccccc1 + [H][H]: ΔH 63.9 kJ/mol
  broken: C-H in c1ccc(C2=NNCC2)cc1 346.1, Cl-H in Cl 431.1
  formed: C-Cl in ClC1CNN=C1c1ccccc1 277.9, H-H in [H][H] 435.4

c1csc(C2=NNCC2)c1 + F -> Fc1cccs1 + C1=NNCC1: ΔH 110.4 kJ/mol
  broken: C-C in c1csc(C2=NNCC2)c1 527.4, F-H in F 570.3
  formed: C-F in Fc1cccs1 519.1, C-H in C1=NNCC1 468.2

C#CCn1cccc1 + Cl -> C#CCn1ccc(Cl)c1 + [H][H]: ΔH 70.6 kJ/mol
  broken: C-H in C#CCn1cccc1 499.1, Cl-H in Cl 431.1
  formed: C-Cl in C#CCn1ccc(Cl)c1 424.2, H-H in [H][H] 435.4

C=CCn1cccc1 + O -> C=CCO + c1cc[nH]c1: ΔH 43.0 kJ/mol
  broken: C-N in C=CCn1cccc1 275.5, O-H in O 496.4
  formed: C-O in C=CCO 331.2, N-H in c1cc[nH]c1 397.7

C=Cn1cccc1 + Cl -> C=Cn1ccc(Cl)c1 + [H][H]: ΔH 70.6 kJ/mol
  broken: C-H in C=Cn1cccc1 499.0, Cl-H in Cl 431.1
  formed: C-Cl in C=Cn1ccc(Cl)c1 424.1, H-H in [H][H] 435.4


Isomers (calculated, isolated molecules, 298.15 K):

C5H7ClO5 (±0.5 kcal/mol)

isomer                     ΔH relative to the lowest isomer listed (kcal/mol)
COC(=O)[C@@H](O)C(=O)OCCl  10.6
COC(=O)COC(=O)[C@@H](O)Cl  7.2
COC(=O)COC(=O)OCCl         6.0
CC(=O)O[C@@H](O)C(=O)OCCl  2.2
CC(=O)OCOC(=O)[C@@H](O)Cl  1.5
CC(=O)OCOC(=O)OCCl         0.0

C6H7NO5 (±0.2 kcal/mol)

isomer                  ΔH relative to the lowest isomer listed (kcal/mol)
CC(=O)O/C=N/OC(=O)CC=O  1.2
CC(=O)O/C=N\OC(=O)CC=O  0.0

C8H13NO3 (±0.5 kcal/mol)

isomer                                ΔH relative to the lowest isomer listed (kcal/mol)
C=CO[C@@H](/C=C/[N+](=O)[O-])C(C)C    94.8
CC(C)(C)/C=C/[C@@H](C=O)[N+](=O)[O-]  79.7
CC(=O)O/C=C/N(C)C[C@@H]1CO1           48.3
C=CO[C@@H](/C=C/CN)C(=O)OC            39.2
C=CO[C@@H](/C=C/COC)C(N)=O            38.4
C=CO[C@@H](/C=C/C(N)=O)COC            36.9
COC(=O)/C=C/[C@@H](C=O)N(C)C          31.4
COC(=O)[C@@H](C=O)/C=C/N(C)C          27.4
C=CO[C@@H](/C=C\NC(C)=O)CO            25.4
COC[C@@H](C=O)/C=C\NC(C)=O            20.1
CC(=O)/C=C/N(C)COC(C)=O               7.2
CC(=O)C/C=C\[C@@H](O)NC(C)=O          0.0

C14H24N4O4S2 (±1 kcal/mol)

isomer                                                                 ΔH relative to the lowest isomer listed (kcal/mol)
CCO[C@@]1(S(=O)(=O)c2nc(N(C)C)n(CN)c2C(C)=O)CCSC1                      16.8
COc1nsnc1C(=O)OC[C@@H](CCO)[C@@H](N)C[C@H]1NCCCS1                      9.6
NC(=O)[C@@]12CNC[C@@H]1[C@H](NS(=O)(=O)[C@@H]1C[C@H]3NCCC[C@H]3CS1)O2  0.0
-- end --
For the new tank I'm getting angels. Â I have been looking at killifish as well. Â I was thinking a few rams would be nice too. Â I still haven't put anything other than the fish I've used to cycle the tank in there. Â I put flame tetras in there to cycle the tank. Â They don't school very well like I thought they would.58G Malawis
10G planted